Word to the Wise
+++
Bond strengths (calculated, gas phase, 298.15 K, some bonds left out, from a machine-learned potential, ±0.5 kcal/mol):

CSc1nc(O)co1

bond: radicals formed; bond dissociation enthalpy (kcal/mol)
C-S: [CH3] + Oc1coc([S])n1; 64.9
C-S: C[S] + Oc1co[c]n1; 94.0
C-O: CSc1n[c]co1 + [OH]; 117.5
C-H: [CH2]Sc1nc(O)co1 + [H]; 96.0
O-H: CSc1nc([O])co1 + [H]; 80.0
C-H: CSc1nc(O)[c]o1 + [H]; 119.1

CSc1nc(S)co1

C-S: [CH3] + [S]c1nc(S)co1; 67.6
C-S: C[S] + Sc1co[c]n1; 94.1
C-S: CSc1n[c]co1 + [SH]; 93.4
S-H: CSc1nc([S])co1 + [H]; 77.9
C-H: CSc1nc(S)[c]o1 + [H]; 121.3
+++
Friday, May 9, 2008 - Friday in the Seventh Week of Easter
Unrelated to the piece above, numbers from a calculation:
# Computed bond dissociation enthalpies (isolated molecules, 298.15 K, some bonds left out, machine-learned potential, ±0.5 kcal/mol)

## C[Si](C)(CCCO)c1ccccc1

{"bond": "C-C", "radicals_formed": "[CH2]C[Si](C)(C)c1ccccc1 + [CH2]O", "bond_dissociation_enthalpy_kcal_per_mol": 84.5}
{"bond": "C-C", "radicals_formed": "[CH2][Si](C)(C)c1ccccc1 + [CH2]CO", "bond_dissociation_enthalpy_kcal_per_mol": 87.6}
{"bond": "C-Si", "radicals_formed": "[CH3] (methyl radical) + C[Si](CCCO)c1ccccc1", "bond_dissociation_enthalpy_kcal_per_mol": 90.8}
{"bond": "C-Si", "radicals_formed": "C[Si](C)c1ccccc1 + [CH2]CCO", "bond_dissociation_enthalpy_kcal_per_mol": 91.6}
{"bond": "C-H", "radicals_formed": "C[Si](C)(CC[CH]O)c1ccccc1 + [H] (hydrogen atom)", "bond_dissociation_enthalpy_kcal_per_mol": 94.6}
{"bond": "C-O", "radicals_formed": "[CH2]CC[Si](C)(C)c1ccccc1 + [OH] (hydroxyl radical)", "bond_dissociation_enthalpy_kcal_per_mol": 94.8}
{"bond": "C-H", "radicals_formed": "C[Si](C)(C[CH]CO)c1ccccc1 + [H] (hydrogen atom)", "bond_dissociation_enthalpy_kcal_per_mol": 96.4}
{"bond": "C-H", "radicals_formed": "C[Si](C)([CH]CCO)c1ccccc1 + [H] (hydrogen atom)", "bond_dissociation_enthalpy_kcal_per_mol": 96.5}
{"bond": "C-H", "radicals_formed": "[CH2][Si](C)(CCCO)c1ccccc1 + [H] (hydrogen atom)", "bond_dissociation_enthalpy_kcal_per_mol": 100.8}
{"bond": "C-Si", "radicals_formed": "C[Si](C)CCCO + [c]1ccccc1 (phenyl radical)", "bond_dissociation_enthalpy_kcal_per_mol": 103.7}
{"bond": "O-H", "radicals_formed": "C[Si](C)(CCC[O])c1ccccc1 + [H] (hydrogen atom)", "bond_dissociation_enthalpy_kcal_per_mol": 104.9}
{"bond": "C-H", "radicals_formed": "C[Si](C)(CCCO)c1[c]cccc1 + [H] (hydrogen atom)", "bond_dissociation_enthalpy_kcal_per_mol": 110.6}
{"bond": "C-H", "radicals_formed": "C[Si](C)(CCCO)c1c[c]ccc1 + [H] (hydrogen atom)", "bond_dissociation_enthalpy_kcal_per_mol": 112.1}
{"bond": "C-H", "radicals_formed": "C[Si](C)(CCCO)c1cc[c]cc1 + [H] (hydrogen atom)", "bond_dissociation_enthalpy_kcal_per_mol": 112.4}

## C[Si](C)(CCN)C1CC1

{"bond": "C-N", "radicals_formed": "[CH2]C[Si](C)(C)C1CC1 + [NH2] (amino radical)", "bond_dissociation_enthalpy_kcal_per_mol": 83.4}
{"bond": "C-Si", "radicals_formed": "C[Si](C)C1CC1 + [CH2]CN", "bond_dissociation_enthalpy_kcal_per_mol": 90.4}
{"bond": "C-H", "radicals_formed": "C[Si](C)(C[CH]N)C1CC1 + [H] (hydrogen atom)", "bond_dissociation_enthalpy_kcal_per_mol": 91.0}
{"bond": "C-Si", "radicals_formed": "[CH3] (methyl radical) + C[Si](CCN)C1CC1", "bond_dissociation_enthalpy_kcal_per_mol": 92.5}
{"bond": "C-H", "radicals_formed": "C[Si](C)([CH]CN)C1CC1 + [H] (hydrogen atom)", "bond_dissociation_enthalpy_kcal_per_mol": 97.2}
{"bond": "C-Si", "radicals_formed": "C[Si](C)CCN + [CH]1CC1", "bond_dissociation_enthalpy_kcal_per_mol": 99.5}
{"bond": "N-H", "radicals_formed": "C[Si](C)(CC[NH])C1CC1 + [H] (hydrogen atom)", "bond_dissociation_enthalpy_kcal_per_mol": 100.2}
{"bond": "C-H", "radicals_formed": "[CH2][Si](C)(CCN)C1CC1 + [H] (hydrogen atom)", "bond_dissociation_enthalpy_kcal_per_mol": 101.2}
{"bond": "C-H", "radicals_formed": "C[Si](C)(CCN)[C]1CC1 + [H] (hydrogen atom)", "bond_dissociation_enthalpy_kcal_per_mol": 102.5}
{"bond": "C-H", "radicals_formed": "C[Si](C)(CCN)C1[CH]C1 + [H] (hydrogen atom)", "bond_dissociation_enthalpy_kcal_per_mol": 107.2}

## C[Si](C)(CCc1nnno1)CS(=O)(=O)NC12CCCSC1CC2

{"bond": "N-S", "radicals_formed": "C[Si](C)(CCc1nnno1)C[S](=O)=O + [NH]C12CCCSC1CC2", "bond_dissociation_enthalpy_kcal_per_mol": 71.3}
[Acts 25:13B-21 and John 21:15-19]Amen, amen, I say to you, when you were younger, you used to dress yourself and go where you wanted; but when you grow old, you will stretch out your hands, and someone else will dress you and lead you where you do not want to go.
Church tradition holds that St. Peter did not die of old age! Yet, the Gospel of John interprets this statement of Jesus' as telling Peter how he would glorify Jesus in the way he (Peter) would die. More significantly, Jesus ends those words with two others, "Follow me!" Those two words probably say more because Peter would indeed be martyred. Nevertheless, the words quoted above are so evocative of a large segment of our population now, I cannot help but reflect on them, if only because I am right on the early edge of the "Boomer" generation that is so often cited as the major threat to the social security system! I was born in 1943 and turned 65 in February. Each day I celebrate the Eucharist for two congregations of mostly elderly Dominican sisters. One of the congregations is in a nursing care facility (the Sansbury Care Center) connected by an enclosed walkway to the Motherhouse. Physically, it is not a great distance to travel. But on other levels, for these women, it can be a great gulf. Their freedom, already limited by advancing age (the majority of the sisters in the Motherhouse are retired), is limited yet more by the institutional necessities of the Sansbury Center (the nursing care facility). It is a great spiritual, moral, and physical challenge to accept this journey down the walkway and into a new phase of life where many will "stretch out their hands, be dressed and led where they do not want to go." They are a tremendous example to me of the asceticism of aging and a challenge to me to recognize my own future. The contrast between this ministry and the one I exercise on a part time basis at St. Catharine College on the same campus with the Motherhouse and Sansbury Center brings it home every day. The age range I minister to is roughly 18-101 years!!!! The wonderful care received by the sisters accounts for the abundance of years that many of them enjoy. I am confident that I will receive similar care when that time comes, but I am also aware of so many in the same position age and health-wise as these sisters who have little to fall back on in their needs. Their asceticism can be cruel and the occasional media treatment of nursing care facilities is not reassuring. For the sisters to whom I minister, life is much better and the staff works hard to make that life as meaningful and enjoyable as possible. However, it ultimately comes down to those two words that Jesus says: "Follow me." AMEN